[Task]
Keep only the lines further on with "atoms".

[Data]
# Relaxed crystal structure (calculated, ±0.03 eV/atom)

Na6Al4Ta4Si7S5O48
Space group P1 (No. 1), 222 atoms in the conventional cell
Cell: a = 8.597 Å, b = 14.965 Å, c = 21.781 Å, α = 89.45 °, β = 89.49 °, γ = 89.94 °
Na: neighbours 5 to 8 O at 2.24–3.05 Å
Ta: neighbours 6 O at 1.83–2.24 Å
Al: neighbours 4 to 6 O at 1.70–2.31 Å
Si: neighbours 4 O at 1.56–1.69 Å
S: neighbours 4 O at 1.43–1.51 Å
O: neighbours 0 to 1 S at 1.43–1.51 Å, 0 to 1 Ta at 1.83–2.24 Å, 0 to 1 Si at 1.56–1.69 Å, 0 to 2 Na at 2.24–3.05 Å, 0 to 1 Al at 1.70–2.31 Å
Volume 934.0 Å³ per formula unit, formation energy -2.632 eV/atom

[Answer]
Space group P1 (No. 1), 222 atoms in the conventional cell